[Data]
## Relaxed crystal structures (calculated, machine-learned potential, ±0.05 eV per atom)

### SrAuSb
Space group Pmn2_1 (No. 31), 6 atoms in the conventional cell
Cell: a = 4.660 Å, b = 5.351 Å, c = 6.944 Å
Sr ×2 at 0.5000 0.8310 0.7554; neighbours 4 Au at 2.99–3.18 Å, 6 Sb at 3.41–3.69 Å, 6 Sr at 4.56–4.66 Å
Sb ×2 at 0.0000 0.2971 0.7677; neighbours 3 Au at 2.76 Å, 6 Sr at 3.41–3.69 Å
Au ×2 at 0.0000 0.6480 0.4769; neighbours 3 Sb at 2.76 Å, 4 Sr at 2.99–3.18 Å
Volume 86.6 Å³ per formula unit, formation energy -2.39 eV per formula unit

---

### Sr2AuSb
Space group Fm-3m (No. 225), 16 atoms in the conventional cell
Cell: a = 7.804 Å
Sr ×8 at 0.7500 0.7500 0.2500; neighbours 4 Sb at 3.38 Å, 4 Au at 3.38 Å, 6 Sr at 3.90 Å
Sb ×4 at 0.0000 0.0000 0.0000; neighbours 8 Sr at 3.38 Å
Au ×4 at 0.5000 0.5000 0.5000; neighbours 8 Sr at 3.38 Å
Volume 118.8 Å³ per formula unit, formation energy -3.86 eV per formula unit
Same arrangement of atoms: Y2HgTl, K2HgTe, Ca2TlPb, Pm2CdGe

---

### Tb5Au2Sb
Space group P1 (No. 1), 16 atoms in the conventional cell
Cell: a = 7.233 Å, b = 7.385 Å, c = 8.211 Å, α = 71.68 °, β = 88.37 °, γ = 88.46 °
Tb ×1 at 0.4534 0.6525 0.2831; neighbours 4 Au at 3.05–3.53 Å, 2 Sb at 3.07–3.18 Å, 10 Tb at 3.16–4.36 Å
Tb ×1 at 0.5964 0.3068 0.7240; neighbours 3 Au at 3.06–3.42 Å, 2 Sb at 3.14–3.21 Å, 11 Tb at 3.41–4.35 Å
Tb ×1 at 0.1232 0.5168 0.6679; neighbours 2 Sb at 3.09–3.20 Å, 10 Tb at 3.16–4.11 Å, 2 Au at 3.65–3.81 Å
Tb ×1 at 0.4421 0.8360 0.7388; neighbours 4 Au at 3.09–3.31 Å, 2 Sb at 3.15–3.27 Å, 10 Tb at 3.49–4.36 Å
Tb ×1 at 0.9274 0.4678 0.2930; neighbours 3 Au at 2.95–3.51 Å, 2 Sb at 3.16–3.24 Å, 10 Tb at 3.51–4.09 Å
Tb ×1 at 0.1116 0.9289 0.3279; neighbours 3 Au at 3.03–4.03 Å, 10 Tb at 3.05–4.09 Å, 2 Sb at 3.19–3.21 Å
Tb ×1 at 0.6301 0.1055 0.2794; neighbours 2 Sb at 3.09–3.15 Å, 3 Au at 3.12–3.28 Å, 11 Tb at 3.24–4.35 Å
Tb ×1 at 0.3313 0.4076 0.0520; neighbours 3 Au at 2.87–2.91 Å, 8 Tb at 3.16–3.90 Å, 1 Sb at 3.26 Å
Tb ×1 at 0.9730 0.1752 0.9788; neighbours 4 Au at 2.85–3.22 Å, 7 Tb at 3.05–3.85 Å
Tb ×1 at 0.9462 0.9920 0.6697; neighbours 3 Au at 2.99–4.07 Å, 2 Sb at 3.12–3.25 Å, 9 Tb at 3.18–4.11 Å
Sb ×1 at 0.2957 0.2397 0.4694; neighbours 9 Tb at 3.15–3.27 Å
Sb ×1 at 0.7532 0.7093 0.5183; neighbours 8 Tb at 3.07–3.19 Å
Au ×1 at 0.7230 0.8746 0.0044; neighbours 3 Au at 2.82–2.92 Å, 8 Tb at 2.85–4.03 Å
Au ×1 at 0.7201 0.5018 0.9803; neighbours 1 Au at 2.82 Å, 9 Tb at 2.91–4.07 Å
Au ×1 at 0.1090 0.7499 0.9995; neighbours 2 Au at 2.87–2.92 Å, 8 Tb at 2.88–3.65 Å
Au ×1 at 0.3642 0.0357 0.0133; neighbours 2 Au at 2.83–2.87 Å, 7 Tb at 2.87–3.12 Å
Volume 208.1 Å³ per formula unit, formation energy -4.82 eV per formula unit

[Task]
Count the lines above that hold "formation".

[Answer]
3